Input:
~~~
# Relaxed crystal structure (computed, ±3 kJ/mol per atom)

LiVPO5
Space group P4_2/ncm (No. 138), 32 atoms in the conventional cell, origin choice 2
Cell: a = 6.278 Å, c = 8.782 Å
Li ×4 at 0.5000 0.0000 0.0000; neighbours 6 O at 2.00–2.42 Å
V ×4 at 0.2500 0.2500 0.7080; neighbours 5 O at 1.60–1.98 Å
P ×4 at 0.2500 0.7500 0.7500; neighbours 4 O at 1.53 Å
O ×16 at 0.0529 0.7368 0.8525; neighbours 1 P at 1.53 Å, 1 V at 1.98 Å, 1 Li at 2.00 Å
O ×4 at 0.2500 0.2500 0.8906; neighbours 1 V at 1.60 Å, 2 Li at 2.42 Å
Volume 86.5 Å³ per formula unit, formation energy -2007 kJ/mol


# AgCd2GaSe4 polymorphs (computed, machine-learned potential, ±7 meV/atom)

a) Cm, 208.8 Å³ per formula unit, relative energy 0 meV/atom
   Cd: 4 Se at 2.55–2.65 Å
   Cd: 4 Se at 2.56–2.71 Å
   Ga: 4 Se at 2.35–2.52 Å
   Ag: 4 Se at 2.60–2.68 Å
   Se: 3 Cd at 2.55 Å, 1 Ag at 2.60 Å
   Se: 1 Ga at 2.44 Å, 3 Cd at 2.65–2.71 Å
   Se: 1 Ga at 2.35 Å, 2 Ag at 2.60 Å, 1 Cd at 2.61 Å
   Se: 2 Ga at 2.52 Å, 1 Cd at 2.66 Å, 1 Ag at 2.68 Å
b) Pm, 211.2 Å³ per formula unit, relative energy 34 meV/atom
   Cd: 4 Se at 2.51–2.77 Å
   Cd: 4 Se at 2.53–2.84 Å
   Ga: 4 Se at 2.37–2.54 Å
   Ag: 4 Se at 2.55–2.60 Å
   Se: 2 Ga at 2.54 Å, 2 Cd at 2.77–2.84 Å
   Se: 2 Cd at 2.51–2.53 Å, 2 Ag at 2.55 Å
   Se: 1 Ga at 2.37 Å, 1 Ag at 2.60 Å, 2 Cd at 2.61 Å
   Se: 1 Ga at 2.39 Å, 1 Ag at 2.59 Å, 2 Cd at 2.65 Å

* * *

# Relaxed crystal structures (±0.05 eV/atom)

AgCd2GaSe4
Space group Cm (No. 8), 16 atoms in the conventional cell
Cell: a = 15.287 Å, b = 4.146 Å, c = 7.341 Å, β = 116.18 °
Cd ×2 at 0.4907 0.5000 0.6344; neighbours 4 Se at 2.55–2.65 Å
Cd ×2 at 0.0128 0.5000 0.1823; neighbours 4 Se at 2.56–2.71 Å
Ga ×2 at 0.2511 0.0000 0.6097; neighbours 4 Se at 2.35–2.52 Å
Ag ×2 at 0.2452 0.5000 0.0718; neighbours 4 Se at 2.60–2.68 Å
Se ×2 at 0.4346 0.5000 0.2521; neighbours 3 Cd at 2.55 Å, 1 Ag at 2.60 Å
Se ×2 at 0.4286 0.0000 0.7705; neighbours 1 Ga at 2.44 Å, 3 Cd at 2.65–2.71 Å
Se ×2 at 0.1803 0.0000 0.8369; neighbours 1 Ga at 2.35 Å, 2 Ag at 2.60 Å, 1 Cd at 2.61 Å
Se ×2 at 0.2055 0.5000 0.3923; neighbours 2 Ga at 2.52 Å, 1 Cd at 2.66 Å, 1 Ag at 2.68 Å
Volume 208.8 Å³ per formula unit, formation energy -0.611 eV/atom

LaAg2Cd
Space group Fm-3m (No. 225), 16 atoms in the conventional cell
Cell: a = 7.143 Å
La ×4 at 0.5000 0.5000 0.5000; neighbours 8 Ag at 3.09 Å, 6 Cd at 3.57 Å, 12 La at 5.05 Å
Cd ×4 at 0.0000 0.0000 0.0000; neighbours 8 Ag at 3.09 Å, 6 La at 3.57 Å
Ag ×8 at 0.2500 0.7500 0.7500; neighbours 4 Cd at 3.09 Å, 4 La at 3.09 Å, 6 Ag at 3.57 Å
Volume 91.1 Å³ per formula unit, formation energy -0.252 eV/atom

LaAgCd2
Space group F-43m (No. 216), 16 atoms in the conventional cell
Cell: a = 7.208 Å
La ×4 at 0.7500 0.7500 0.7500; neighbours 10 Cd at 3.12–3.60 Å, 4 Ag at 3.12 Å, 12 La at 5.10 Å
Cd ×4 at 0.0000 0.5000 0.0000; neighbours 4 La at 3.12 Å, 4 Cd at 3.12 Å, 6 Ag at 3.60 Å
Cd ×4 at 0.7500 0.2500 0.7500; neighbours 4 Ag at 3.12 Å, 4 Cd at 3.12 Å, 6 La at 3.60 Å
Ag ×4 at 0.0000 0.0000 0.0000; neighbours 10 Cd at 3.12–3.60 Å, 4 La at 3.12 Å
Volume 93.6 Å³ per formula unit, formation energy -0.306 eV/atom

LiAgCd2
Space group Fm-3m (No. 225), 16 atoms in the conventional cell
Cell: a = 6.571 Å
Li ×4 at 0.5000 0.0000 0.5000; neighbours 8 Cd at 2.85 Å, 6 Ag at 3.29 Å
Cd ×8 at 0.2500 0.2500 0.7500; neighbours 4 Ag at 2.85 Å, 4 Li at 2.85 Å, 6 Cd at 3.29 Å
Ag ×4 at 0.5000 0.5000 0.5000; neighbours 8 Cd at 2.85 Å, 6 Li at 3.29 Å
~~~

To do:
How many lines further up contain "F-43m"?

Result:
1